/*
Mixtures of solids and their lowest-energy products at 0 K (computed, from a machine-learned potential)

DyF3 + CaF2: no products of lower energy found
SiCl4 + 3 Fe -> 2 FeCl2 + FeSi   -52 ± 15 kJ/mol
3 HgS + 2 Cr -> 3 Hg + Cr2S3   -297 ± 30 kJ/mol

DyF3 + TlF: no products of lower energy found
PI3 + BiI3: no products of lower energy found
CoO + Sr → Co + SrO   −3.74 ± 0.06 eV
3 PbS2 + 4 Cr → 3 Pb + 2 Cr2S3   −6.42 ± 0.4 eV
HgS + OsS2: no products of lower energy found
BiI3 + La → Bi + LaI3   −5.39 ± 0.1 eV
BaSe + Zr: no products of lower energy found
TbCl3 + Bi: no products of lower energy found

Crystal structures of LiDy2O2F2 (±1.1 kcal/mol)

a) R-3m, 83.6 Å³ per formula unit, energy above the lowest 0.0 kcal/mol; a = 3.927 Å, c = 18.783 Å
   Li (0.333, 0.667, 0.167): 2 O at 2.03 Å, 6 F at 2.33 Å
   Dy (0.000, 0.000, 0.267): 4 O at 2.27–2.34 Å, 4 F at 2.42–2.65 Å
   O (0.333, 0.667, 0.058): 1 Li at 2.03 Å, 4 Dy at 2.27–2.34 Å
   F (0.000, 0.000, 0.139): 3 Li at 2.33 Å, 4 Dy at 2.42–2.65 Å

b) R-3m, 91.3 Å³ per formula unit, energy above the lowest 20.9 kcal/mol; a = 3.542 Å, c = 25.204 Å
   Li (0.667, 0.333, 0.333): 6 O at 2.42 Å
   Dy (0.000, 0.000, 0.241): 3 O at 2.29 Å, 4 F at 2.33–2.61 Å
   O (0.333, 0.667, 0.052): 3 Dy at 2.29 Å, 3 Li at 2.42 Å
   F (0.000, 0.000, 0.137): 4 Dy at 2.33–2.61 Å
*/

Write out the line above that has "0.167):".

   Li (0.333, 0.667, 0.167): 2 O at 2.03 Å, 6 F at 2.33 Å